=====
## Bond dissociation enthalpies of O=Cc1ccc(C2CC2)nn1, computed (isolated molecules, 298.15 K, from a machine-learned potential, ±2 kJ/mol)

| bond | radicals formed | bond dissociation enthalpy (kJ/mol) |
| --- | --- | --- |
| C-C | O=Cc1cc[c]nn1 + [CH]1CC1 | 476 |
| C-H | O=Cc1[c]cc(C2CC2)nn1 + [H] (hydrogen atom) | 475 |
| C-H | O=Cc1c[c]c(C2CC2)nn1 + [H] (hydrogen atom) | 467 |
| C-H | O=Cc1ccc(C2[CH]C2)nn1 + [H] (hydrogen atom) | 456 |
| C-H | O=Cc1ccc([C]2CC2)nn1 + [H] (hydrogen atom) | 422 |
| C-C | [CH]=O (formyl radical) + [c]1ccc(C2CC2)nn1 | 401 |
| C-H | O=[C]c1ccc(C2CC2)nn1 + [H] (hydrogen atom) | 393 |
=====

Copy the lines further up from the one with "456" on.

| C-H | O=Cc1ccc(C2[CH]C2)nn1 + [H] (hydrogen atom) | 456 |
| C-H | O=Cc1ccc([C]2CC2)nn1 + [H] (hydrogen atom) | 422 |
| C-C | [CH]=O (formyl radical) + [c]1ccc(C2CC2)nn1 | 401 |
| C-H | O=[C]c1ccc(C2CC2)nn1 + [H] (hydrogen atom) | 393 |

By Richard Seaman
August 26, 2020
We are seven months into the COVID-19 crisis, and this pandemic is causing havoc in both the major loss of lives and the disruption of economies around the world. Every week brings new challenges as we try to adapt to our “new normal.” However, as time goes on, it has also become apparent that the pandemic is driving innovation in a number of ways. The foremost example of the pandemic driving innovation is the rush to develop a COVID-19 vaccine. In the early days of the pandemic, forecasts predicted that we would not see a viable vaccine for another 18-24 month. Still, it would be another 5-6 years before that vaccine was widely available. These projections were based on historical precedent in vaccine creation. However, as of August 2020, there are more than 165 COVID-19 vaccines in development, 31 of which are already in human trials. Not only has vaccine development been significantly accelerated, but vaccines are also being developed in new ways. These innovative options are possible because of the ability to quickly identify the DNA signature of COVID-19. For example, Moderna’s new vaccine, one of two vaccines already approved for human use, is based on RNA messengers (mRNA) delivering viral proteins to the body, a new mechanism to promote immunity. New modes of development will potentially both increase the effectiveness of treatment and also widen distribution by being more efficient and cost-effective to produce. COVID-19 testing has evolved by leaps and bounds in the last few months, too. As of writing, the FDA has approved a new test that will test spit instead of swabs, significantly increasing testing capabilities. Other industries and businesses of all sizes have seen significant innovation as well. Many small businesses have changed their business model to accommodate contactless transactions. For example, restaurants are utilizing digital platforms for take-out or delivery, or have begun offering pantry supplies as well as prepared food (this was especially relevant in the early days of the pandemic when grocery stores were experiencing supply chain disruption and increased demand). The innovative transition to digital, contactless transactions, or the work-from-home model, have been made possible by the technology platforms developed over the past few years. These readily available software applications have been critical to the technology infrastructure required to keep our economy up and running. Innovative software platforms like Zoom for meetings, Slack for communication, Amazon for delivery, Netflix for entertainment, and UberEats for delivery have made living and working from home more productive and infinitely more tolerable. When human lives are at risk, we go into survival mode, and innovation drives entrepreneurial progress. It is critical, crisis or not, for all businesses to institutionalize innovation if they are going to survive. But, “when you are up to your neck in alligators, it is hard to remember that your initial objective was to drain the swamp.” In other words, attempting to develop a robust strategic planning process that drives innovation in the midst of the kind of economic crisis that strikes every decade or so can be profoundly difficult. Fortunately, there are excellent examples of businesses that continually innovate to provide inspiration and guidance: multigenerational family businesses. In order to survive successive generations, the family business must be ready to respond to the crises that unfold during each generations’ leadership. We can look to multigenerational family businesses for instruction on how to institutionalize innovation: Innovation must come from the top. Sustainable innovation must be led by the CEO. This is especially true in times of crisis when the company needs clear direction and leadership. Identify your “secret sauce.” While it can be useful to benchmark other companies’ experiences, your company will have a unique quality that produces your most innovative products and services. Look to company history and your founding story to distill what that attribute might be. Assess your technology platforms. Often, innovation results from considering new ways to utilize the technologies you already have. For example, an engineer at 3M developed a new product for the Ford Motor Company when he realized that he could make masking tape simply by eliminating the sand particles after applying a modified adhesive to the sandpaper web. Strategic planning helps focus your investment in innovation. Strategic planning turns innovation into viable business solutions – and also drives your human capital decisions. In order to foster innovation in your business, you must have bright, intelligent people who operate with an entrepreneurial spirit and a sense of urgency. Remember, in my experience, we can anticipate an unforeseen crisis about every decade, which I refer to as economic tsunamis. Suppose you can develop an innovation process supported by robust strategic planning before the crisis hits. In that case, you will find you and your organization effectively responding to the next economic tsunami rather than being forced to react tactically.